
Wexford Republicans Remove and Burn Butchers Apron

Wexford Anti-Imperialist Action activists rip down and burn the Butchers Apron. Activists from AIA in South Wexford were told by members of the public that Wexford Fox and Hare hunters had erected a Union Jack in the locality to welcome British Imperialist hunters to Wexford County. The Anti-Imperialist activists located the symbol of British oppression […]


Bodenstown Oration 2024

The following is the main oration delivered at the annual Wolfe Tone Commemoration at Bodenstown, organised by the Revolutionary Irish Socialist Republican Movement on Sunday July 7, 2024. A Chairde is a gcomrádaithe, Táimid anseo san relig bodenstown ag an iaomh ár nathair, Wolfe Tone agus aimid ag rá go bhfuil an gluaisteacht a búnu […]


Bodenstown: Annual Wolfe tone Commemoration Held in Kildare

On Sunday July 7, the Annual Wolfe Tone Commemoration organised by the Revolutionary Socialist Republican Movement saw Republicans from across Ireland assemble in Bodenstown Cemetery Outside Sallins in County Kildare. Led by the Socialist Republican Colour Party, representing the Four Provinces of Ireland and the continuity of the Republican struggle from the days of Wolfe […]


The Letter They Refused to Print- Boycott Westminster!

As part of AIA’s Boycott Westminster Campaign, the following letter was submitted to a number of corporate media outlets in the Occupied Six Counties outlining the basis of the Boycott Campaign. In an act of blatant censorship, The Irish News, the Belfast Media Group, the Belfast Telegraph and the Newsletter all refused to print it. […]


Full Support for Protesting Republican POWs!

Anti Imperialist Action Ireland extends our full solidarity and support to the protesting Republican Prisoners in Maghaberry and Portlaoise Prisons tonight. Following the refusal of the MI5 led prison regime in Maghaberry to engage with Republican prisoners in relation to a prisoner being placed on the boards, the POWs have again refused to lock up […]


Trotskyism and Westminster Elections.

•A Socialist Republican presents their analysis of Irish Trotskyites committing to take their seats in Westminster if elected• Socialist Republicans should repudiate the recent behaviour of members of the “left” political party People Before Profit, which has already attracted some criticism from various other organisations. Over the last week, People Before Profit representatives have gone […]


Support Republican POWs!

Anti Imperialist Action Ireland extends our full solidarity to the Republican Prisoners on Roe 3&4 in Maghaberry Prison, British Occupied Ireland tonight as they refuse to be locked up. The IRPWA has said that the POWs have taken this protest action after a Republican Prisoner returning from hospital was subjected to abuse in the x-Ray […]


Renewal of Special Courts shows there is nothing normal about the Free State

Anti Imperialist Action Ireland has condemned the Free State for its renewal once again of its emergency powers and in particular the use of Special Courts. Speaking from Dublin, a spokesperson for the Socialist Republican Organisation said, ‘The renewal of Emergency Powers and Special courts shows the world that there is nothing normal about the […]


Stop the Extradition of All Irish Republicans!

Anti Imperialist Action Ireland condemn the arrest and dragging before an extradition court this week of Irish Republican Jim Donegan (Cavan). Donegan is accused of alleged involvement in an IRA operation in 1979 in Armagh during which a British Soldier with the UDR was killed. The British also want to charge Donegan with possession of […]


Wexford Socialist Republicans condemn attack on I.R.A. memorial

[numbers from a calculation, not part of this text]
'''
Crystal structure (computed, ±0.03 eV/atom)

Na2La7Mn2Ti8O30
Space group P1 (No. 1), 49 atoms in the conventional cell
Cell: a = 5.519 Å, b = 7.745 Å, c = 14.574 Å, α = 74.72 °, β = 79.49 °, γ = 89.82 °
Na ×1; neighbours 11 O at 2.43–3.03 Å
Na ×1; neighbours 9 O at 2.41–2.91 Å
La ×1; neighbours 12 O at 2.44–3.12 Å
La ×1; neighbours 12 O at 2.42–3.08 Å
La ×1; neighbours 12 O at 2.47–3.14 Å
La ×1; neighbours 12 O at 2.43–3.17 Å
La ×1; neighbours 12 O at 2.46–3.13 Å
La ×1; neighbours 12 O at 2.38–3.14 Å
La ×1; neighbours 12 O at 2.42–3.17 Å
Ti ×1; neighbours 6 O at 1.85–2.03 Å
Ti ×1; neighbours 6 O at 1.90–2.03 Å
Ti ×1; neighbours 6 O at 1.84–2.05 Å
Ti ×1; neighbours 6 O at 1.90–2.02 Å
Ti ×1; neighbours 6 O at 1.77–2.09 Å
Ti ×1; neighbours 6 O at 1.91–2.00 Å
Ti ×1; neighbours 6 O at 1.84–2.09 Å
Ti ×1; neighbours 6 O at 1.89–2.03 Å
Mn ×1; neighbours 6 O at 2.01–2.16 Å
Mn ×1; neighbours 6 O at 1.92–2.14 Å
O ×1; neighbours 2 Ti at 1.90–2.02 Å, 1 Na at 2.53 Å, 2 La at 2.62–2.81 Å
O ×1; neighbours 2 Ti at 1.98–2.03 Å, 3 La at 2.45–3.07 Å, 1 Na at 2.90 Å
O ×1; neighbours 2 Ti at 1.96–2.05 Å, 3 La at 2.42–3.14 Å, 1 Na at 2.82 Å
O ×1; neighbours 2 Ti at 1.93–1.97 Å, 2 Na at 2.57–3.03 Å, 2 La at 2.59–2.86 Å
O ×1; neighbours 2 Ti at 1.90–1.99 Å, 2 Na at 2.56–2.99 Å, 2 La at 2.66–2.80 Å
O ×1; neighbours 2 Ti at 1.90–2.00 Å, 1 Na at 2.43 Å, 2 La at 2.72–2.80 Å
O ×1; neighbours 2 Ti at 1.94–2.03 Å, 3 La at 2.44–3.08 Å, 1 Na at 2.91 Å
O ×1; neighbours 2 Ti at 1.90–2.09 Å, 3 La at 2.49–3.10 Å
O ×1; neighbours 2 Ti at 1.91–2.05 Å, 3 La at 2.52–3.06 Å, 1 Na at 2.72 Å
O ×1; neighbours 2 Ti at 1.93–2.03 Å, 3 La at 2.55–2.99 Å, 1 Na at 2.81 Å
O ×1; neighbours 2 Ti at 1.91–2.01 Å, 1 Na at 2.49 Å, 2 La at 2.56–2.90 Å
O ×1; neighbours 2 Ti at 1.94–2.01 Å, 3 La at 2.46–3.06 Å
O ×1; neighbours 2 Ti at 1.91–2.03 Å, 3 La at 2.47–3.08 Å, 1 Na at 2.50 Å
O ×1; neighbours 1 Ti at 1.84 Å, 1 Mn at 2.14 Å, 3 La at 2.48–2.98 Å
O ×1; neighbours 2 Ti at 1.89–2.08 Å, 3 La at 2.54–2.98 Å
O ×1; neighbours 1 Ti at 1.84 Å, 1 Mn at 2.12 Å, 3 La at 2.49–3.06 Å
O ×1; neighbours 2 Ti at 2.01 Å, 3 La at 2.45–3.11 Å, 1 Na at 2.97 Å
O ×1; neighbours 1 Ti at 2.01 Å, 1 Mn at 2.12 Å, 4 La at 2.38–3.14 Å
O ×1; neighbours 1 Ti at 1.77 Å, 1 Mn at 2.01 Å, 2 La at 2.56–3.15 Å
O ×1; neighbours 1 Ti at 1.85 Å, 1 Mn at 2.14 Å, 3 La at 2.44–3.12 Å, 1 Na at 2.76 Å
O ×1; neighbours 1 Ti at 1.84 Å, 1 Mn at 2.09 Å, 3 La at 2.50–3.08 Å
O ×1; neighbours 1 Mn at 1.92 Å, 1 Ti at 1.98 Å, 3 La at 2.44–3.17 Å
O ×1; neighbours 1 Ti at 1.84 Å, 1 Mn at 2.16 Å, 3 La at 2.46–3.13 Å
O ×1; neighbours 1 Ti at 1.95 Å, 1 Mn at 1.98 Å, 3 La at 2.42–3.10 Å
O ×1; neighbours 1 Mn at 1.96 Å, 1 Ti at 2.01 Å, 3 La at 2.43–3.10 Å, 1 Na at 2.63 Å
O ×1; neighbours 1 Mn at 1.93 Å, 1 Ti at 2.02 Å, 3 La at 2.44–3.17 Å, 1 Na at 2.85 Å
O ×1; neighbours 2 Ti at 1.94–2.03 Å, 3 La at 2.46–3.15 Å, 1 Na at 2.84 Å
O ×1; neighbours 1 Ti at 1.88 Å, 1 Mn at 2.14 Å, 3 La at 2.43–3.06 Å
O ×1; neighbours 2 Ti at 1.92–1.95 Å, 1 Na at 2.41 Å, 2 La at 2.63–2.97 Å
O ×1; neighbours 2 Ti at 1.90–2.09 Å, 3 La at 2.53–3.05 Å, 1 Na at 2.62 Å
Volume 590.2 Å³ per formula unit, formation energy -3.358 eV/atom

* * *

Crystal structure (±0.7 kcal/mol per atom)

### NaLa2MnTi2O9
Space group P1 (No. 1), 30 atoms in the conventional cell
Cell: a = 5.488 Å, b = 5.492 Å, c = 13.321 Å, α = 89.71 °, β = 89.77 °, γ = 60.18 °
Na ×1 at 0.1662 0.6642 0.9147; neighbours 10 O at 2.41–2.93 Å
Na ×1 at 0.8375 0.3358 0.5854; neighbours 10 O at 2.40–2.94 Å
'''

Anti-Imperialist Action in New Ross unequivocally condemn the mindless vandalism attack on the Irish Republican Army memorial in St Stephens Cemetery in Irishtown. The community in New Ross hold the memorial to the IRA’s South Wexford Brigade in their hearts and are very proud of the men and women from the area who stood in […]


Free State Shows Its True Position on Women

AIA condemn the Free State Army and judiciary for letting off their soldier Cathal Crotty with scarcely a slap on the wrist following the vicious assault on Natasha O’Brien and beating her within an inch of her life, in no just society would he be left to walk the streets. Since 1922, the Free State […]


British Army on Streets of Newry

This image shows the British Army and their colonial militia on the streets of Newry, Occupied Ireland yesterday, as they responded to a ‘security alert’. The cause of the ongoing conflict is the continued British Imperialist Occupation of 6 Irish Counties. The Irish People are entitled by right to National Self Determination, that can only […]


AIA Supports Ardoyne- No Orange Marches!

Anti Imperialist Action Ireland extends our Solidarity to the People of Ardoyne and North Belfast following the announcement the the Orange Order has applied for a unwanted and unwelcome parade through the area at 6.30pm on the 12th of July. The Orange Order is a sectarian, fascist organisation that restricts its membership on the basis […]


Boycott Westminster- Resist British Rule!

In an August 1969 Statement, right at the beginning of the ongoing phase of the fight for National Liberation, the leadership of the Republican Movement asserted that, ‘There is no salvation for the six counties… through Westminster. Strengthening Britian’s hold on the north is not the way to a Free, United Ireland.’ With this simple […]